def predict(featuresPath, val_lst, classifier, val_loader, use_gpu): val_keys = [] predictions = [] sigm = nn.Sigmoid() print("Loading validation/test features from disk...") valFeatures = utils.readAllPartitionFeatures(featuresPath, val_lst) print("Predicting on the validation/test videos...") for i, (keys, seqs, labels) in enumerate(val_loader): # Testing on the sample #feats = getFeatureVectors(DATASET, keys, seqs) # Parallelize this #batchFeats = utils.getFeatureVectorsFromDump(OFValFeatures, keys, seqs, motion=True) #batchFeats = utils.getFeatureVectorsFromDump(HOGValFeatures, keys, seqs, motion=False) batchFeats = utils.getBatchFeatures(valFeatures, keys, seqs, motion=False) #break # Validation stage inputs, target = utils.make_variables_new(batchFeats, labels, motion=False, use_gpu=use_gpu) #inputs, target = utils.make_variables(batchFeats, labels, motion=False) output = classifier(inputs) # of size (BATCHESx(SeqLen-15)) X 1 #pred =, keepdim=True)[1] # get max value in each row pred_probs = sigm(output.view(output.size(0))).data # get the normalized values (0-1) #correct += pred.eq( val_keys.append(keys) predictions.append(pred_probs) # append the #if i % 2 == 0: # print('i: {} :: Val keys: {} : seqs : {}'.format(i, keys, seqs)) #keys, pred_probs)) #if (i+1) % 10 == 0: # break print("Predictions done on validation/test set...") return val_keys, predictions
def main(base_name, SEQ_SIZE=16, BATCH_SIZE=256, HIDDEN_SIZE=1000, N_EPOCHS=30, \ N_LAYERS=1, threshold=0.5, seq_threshold=0.5, use_gpu=False): """ Function to read c3d FC7 features and train an RNN on them, evaluate on the validation videos, write the predictions in a JSON, save the trained model and losses to pickle. Parameters: ------ base_name: path to the wts, losses, predictions and log files SEQ_SIZE: No. of frames sent to the RNN at a time BATCH_SIZE: Depends on GPU memory HIDDEN_SIZE: Size of hidden layer in the RNN N_EPOCHS: Training iterations (no. of times the training set is seen) N_LAYERS: No. of hidden layers in the RNN threshold and seq_threshold: threshold values during prediction use_gpu: True if training to be done on GPU, False for CPU """ if not os.path.exists(base_name): os.makedirs(base_name) seed = 1234 utils.seed_everything(seed) print(60*"#") # Form dataloaders train_lst_main_ext = get_main_dataset_files(MAIN_DATASET) #with extensions train_lst_main = [t.rsplit('.', 1)[0] for t in train_lst_main_ext] # remove the extension val_lst_main_ext = get_main_dataset_files(VAL_DATASET) val_lst_main = [t.rsplit('.', 1)[0] for t in val_lst_main_ext] # Divide the samples files into training set, validation and test sets train_lst, val_lst, test_lst = utils.split_dataset_files(DATASET) print("SEQ_SIZE : {}".format(SEQ_SIZE)) # form the names of the list of label files, should be at destination train_lab = [f+".json" for f in train_lst] val_lab = [f+".json" for f in val_lst] test_lab = [f+".json" for f in test_lst] train_lab_main = [f+".json" for f in train_lst_main] val_lab_main = [f+".json" for f in val_lst_main] # get complete path lists of label files tr_labs = [os.path.join(LABELS, f) for f in train_lab] val_labs = [os.path.join(LABELS, f) for f in test_lab] tr_labs_main = [os.path.join(MAIN_LABELS, f) for f in train_lab_main] val_labs_main = [os.path.join(VAL_LABELS, f) for f in val_lab_main] ##################################################################### sizes = [utils.getNFrames(os.path.join(DATASET, f+".avi")) for f in train_lst] val_sizes = [utils.getNFrames(os.path.join(DATASET, f+".avi")) for f in test_lst] sizes_main = [utils.getNFrames(os.path.join(MAIN_DATASET, f)) for f in train_lst_main_ext] val_sizes_main = [utils.getNFrames(os.path.join(VAL_DATASET, f)) for f in val_lst_main_ext] ########################################################################### # Merge the training highlights and main dataset variables train_lab.extend(train_lab_main) tr_labs.extend(tr_labs_main) sizes.extend(sizes_main) print("No. of training videos : {}".format(len(train_lst))) print("Size : {}".format(sizes)) hlDataset = VideoDataset(tr_labs, sizes, seq_size=SEQ_SIZE, is_train_set = True) print(hlDataset.__len__()) ##################################################################### # Create a DataLoader object and sample batches of examples. # These batch samples are used to extract the features from videos parallely train_loader = DataLoader(dataset=hlDataset, batch_size=BATCH_SIZE, shuffle=True) datasets_loader = {'train': train_loader} # can have a test loader also # read into dictionary {vidname: np array, ...} print("Loading features from disk...") features = utils.readAllPartitionFeatures(HOGFeatsPath, train_lst) #HOGfeatures = utils.readAllHOGfeatures(HOGfeaturesPath, train_lst) mainFeatures = utils.readAllPartitionFeatures(HOGMainFeatsPath, train_lst_main) features.update(mainFeatures) # Merge dicts print(len(train_loader.dataset)) ######## #HOG feature output size INP_VEC_SIZE = features[list(features.keys())[0]].shape[-1] print("INP_VEC_SIZE = ", INP_VEC_SIZE) # Creating the RNN and training classifier = RNNClassifier(INP_VEC_SIZE, HIDDEN_SIZE, 1, N_LAYERS, \ bidirectional=False, use_gpu=use_gpu) # classifier = LSTMModel(INP_VEC_SIZE, HIDDEN_SIZE, 1, N_LAYERS, \ # use_gpu=use_gpu) if use_gpu: # if torch.cuda.device_count() > 1: # print("Let's use", torch.cuda.device_count(), "GPUs!") # # Parallely run on multiple GPUs using DataParallel # classifier = nn.DataParallel(classifier) classifier.cuda(0) optimizer = torch.optim.Adam(classifier.parameters(), lr=0.001) #criterion = nn.CrossEntropyLoss() criterion = nn.BCELoss() step_lr_scheduler = StepLR(optimizer, step_size=10, gamma=0.1) start = time.time() print("Training for %d epochs..." % N_EPOCHS) # Training the model on the features for N_EPOCHS train(features, classifier, datasets_loader, optimizer, step_lr_scheduler, \ criterion, SEQ_SIZE, N_EPOCHS, use_gpu, base_name) mod_file = os.path.join(base_name, \ "GRU_HOG_ep"+str(N_EPOCHS)+"_seq"+str(SEQ_SIZE)+"") classifier.load_state_dict(torch.load(mod_file)) end = time.time() print("Time for training : {}".format(end-start)) ##################################################################### # Test a video or calculate the accuracy using the learned model print("Prediction video meta info.") print("Size : {}".format(val_sizes)) hlvalDataset = VideoDataset(val_labs_main, val_sizes_main, seq_size=SEQ_SIZE, \ is_train_set = False) print(hlvalDataset.__len__()) # Create a DataLoader object and sample batches of examples. # These batch samples are used to extract the features from videos parallely val_loader = DataLoader(dataset=hlvalDataset, batch_size=BATCH_SIZE, shuffle=False) #print(len(val_loader.dataset)) classifier.eval() val_keys, predictions = predict(HOGValFeatsPath, val_lst_main, classifier, val_loader, \ use_gpu) with open(os.path.join(base_name, "predictions_seq"+str(SEQ_SIZE)+".pkl"), "wb") as fp: pickle.dump(predictions, fp) with open(os.path.join(base_name, "val_keys_seq"+str(SEQ_SIZE)+".pkl"), "wb") as fp: pickle.dump(val_keys, fp) ##################################################################### # [4949, 4369, 4455, 4317, 4452] #predictions = [p.cpu() for p in predictions] # convert to CPU tensor values localization_dict = getScoredLocalizations(val_keys, predictions, BATCH_SIZE, \ threshold, seq_threshold) # print localization_dict # Apply filtering i = 60 # optimum filtered_shots = utils.filter_action_segments(localization_dict, epsilon=i) #i = 7 # #filtered_shots = filter_non_action_segments(filtered_shots, epsilon=i) filt_shots_filename = os.path.join(base_name, "predicted_localizations_HLMainTest_th0_5_filt"\ +str(i)+"_ep"+str(N_EPOCHS)+"_seq"+str(SEQ_SIZE)+".json") with open(filt_shots_filename, 'w') as fp: json.dump(filtered_shots, fp) print("Prediction file {} !!".format(filt_shots_filename)) tiou = calculate_tIoU(VAL_LABELS, filtered_shots) ##################################################################### # count no. of parameters in the model print("#Parameters : {} ".format(utils.count_parameters(classifier))) print("TIoU : {}".format(tiou)) print(60*'#') return tiou

To do:
Copy the lines below from the one with "atom),487.4" on.

Input:
=====
# Bond dissociation enthalpies (calculated, isolated molecules, 298.15 K, some bonds left out, from a machine-learned potential, ±2 kJ/mol)

## CN(C)C1CCCC([N+](=O)[O-])N1

bond,radicals formed,bond dissociation enthalpy (kJ/mol)
C-H,CN(C)C1[CH]CCC([N+](=O)[O-])N1 + [H] (hydrogen atom),417.0
N-H,CN(C)C1CCCC([N+](=O)[O-])[N]1 + [H] (hydrogen atom),414.2
C-H,CN(C)C1C[CH]CC([N+](=O)[O-])N1 + [H] (hydrogen atom),413.9
C-H,[CH2]N(C)C1CCCC([N+](=O)[O-])N1 + [H] (hydrogen atom),403.9
C-H,CN(C)[C]1CCCC([N+](=O)[O-])N1 + [H] (hydrogen atom),383.3
C-N,[CH3] (methyl radical) + C[N]C1CCCC([N+](=O)[O-])N1,339.0
C-N,C[N]C + O=[N+]([O-])C1CCC[CH]N1,317.3
C-N,CN(C)C1CCC[CH]N1 + O=[N+][O-],246.1

## N#CCC(N)CCN

bond,radicals formed,bond dissociation enthalpy (kJ/mol)
C-C,[C]#N + [CH2]C(N)CCN,514.7
N-H,N#CCC([NH])CCN + [H] (hydrogen atom),428.7
C-H,N#CCC(N)[CH]CN + [H] (hydrogen atom),419.7
N-H,N#CCC(N)CC[NH] + [H] (hydrogen atom),417.9
C-H,N#C[CH]C(N)CCN + [H] (hydrogen atom),392.6
C-H,N#CCC(N)C[CH]N + [H] (hydrogen atom),383.8
C-H,N#CC[C](N)CCN + [H] (hydrogen atom),378.4
C-N,N#CC[CH]CCN + [NH2] (amino radical),365.5
C-N,[CH2]CC(N)CC#N + [NH2] (amino radical),360.8
C-C,N#CC[CH]N + [CH2]CN,353.7
C-C,[CH2]C(N)CC#N + [CH2]N,350.8
C-C,[CH2]C#N + N[CH]CCN,328.9

## CC(C)c1ccc2c(C(C)C)c[nH]c2c1

bond,radicals formed,bond dissociation enthalpy (kJ/mol)
C-H,CC(C)c1ccc2c(C(C)C)[c][nH]c2c1 + [H] (hydrogen atom),496.0
C-H,CC(C)c1[c]c2[nH]cc(C(C)C)c2cc1 + [H] (hydrogen atom),471.6
C-H,CC(C)c1[c]cc2c(C(C)C)c[nH]c2c1 + [H] (hydrogen atom),470.8
C-H,CC(C)c1c[c]c2c(C(C)C)c[nH]c2c1 + [H] (hydrogen atom),469.2
C-C,CC(C)c1ccc2[c]c[nH]c2c1 + C[CH]C (isopropyl radical),451.7
C-H,[CH2]C(C)c1c[nH]c2cc(C(C)C)ccc12 + [H] (hydrogen atom),425.4
C-H,[CH2]C(C)c1ccc2c(C(C)C)c[nH]c2c1 + [H] (hydrogen atom),423.7
C-C,C[CH]C (isopropyl radical) + CC(C)c1c[nH]c2c[c]ccc12,420.4
N-H,CC(C)C1=C[N]c2cc(C(C)C)ccc21 + [H] (hydrogen atom),373.5
C-H,C[C](C)c1c[nH]c2cc(C(C)C)ccc12 + [H] (hydrogen atom),363.8
C-H,C[C](C)c1ccc2c(C(C)C)c[nH]c2c1 + [H] (hydrogen atom),361.2
C-C,C[CH]c1c[nH]c2cc(C(C)C)ccc12 + [CH3] (methyl radical),318.5
C-C,[CH3] (methyl radical) + C[CH]c1ccc2c(C(C)C)c[nH]c2c1,317.5

## C#Cc1cccc(C=CCSC)c1

bond,radicals formed,bond dissociation enthalpy (kJ/mol)
C-C,[C]#C + CSCC=Cc1c[c]ccc1,584.1
C-H,[C]#Cc1cccc(C=CCSC)c1 + [H] (hydrogen atom),547.0
C-C,C#Cc1c[c]ccc1 + [CH]=CCSC,490.9
C-H,C#Cc1[c]ccc(C=CCSC)c1 + [H] (hydrogen atom),478.4
C-H,C#Cc1[c]c(C=CCSC)ccc1 + [H] (hydrogen atom),477.7
C-H,C#Cc1c[c]cc(C=CCSC)c1 + [H] (hydrogen atom),472.0
C-H,C#Cc1cc[c]c(C=CCSC)c1 + [H] (hydrogen atom),470.4
C-H,C#Cc1cccc(C=[C]CSC)c1 + [H] (hydrogen atom),457.3
C-H,C#Cc1cccc([C]=CCSC)c1 + [H] (hydrogen atom),436.6
C-C,[CH]=Cc1cccc(C#C)c1 + [CH2]SC,396.0
C-H,C#Cc1cccc(C=CCS[CH2])c1 + [H] (hydrogen atom),393.7
C-H,C#Cc1cccc(C=C[CH]SC)c1 + [H] (hydrogen atom),326.4
C-S,C#Cc1cccc(C=CC[S])c1 + [CH3] (methyl radical),313.8
C-S,C#Cc1cccc(C=C[CH2])c1 + C[S],231.1

## OCCc1ccc(-c2cccs2)o1

bond,radicals formed,bond dissociation enthalpy (kJ/mol)
C-C,OCCc1cc[c]o1 + [c]1cccs1,552.9
C-H,OCCc1[c]cc(-c2cccs2)o1 + [H] (hydrogen atom),502.8
C-H,OCCc1c[c]c(-c2cccs2)o1 + [H] (hydrogen atom),502.5
C-H,OCCc1ccc(-c2cc[c]s2)o1 + [H] (hydrogen atom),493.6
C-H,OCCc1ccc(-c2[c]ccs2)o1 + [H] (hydrogen atom),487.4
C-H,OCCc1ccc(-c2c[c]cs2)o1 + [H] (hydrogen atom),483.6
C-C,[CH2]CO + [c]1ccc(-c2cccs2)o1,476.7
O-H,[O]CCc1ccc(-c2cccs2)o1 + [H] (hydrogen atom),444.0
=====

Result:
C-H,OCCc1ccc(-c2[c]ccs2)o1 + [H] (hydrogen atom),487.4
C-H,OCCc1ccc(-c2c[c]cs2)o1 + [H] (hydrogen atom),483.6
C-C,[CH2]CO + [c]1ccc(-c2cccs2)o1,476.7
O-H,[O]CCc1ccc(-c2cccs2)o1 + [H] (hydrogen atom),444.0